Computed deprotonation enthalpies (gas phase, 298.15 K, from a machine-learned potential, ±0.02 eV)

C#CCS(=O)(=O)NCCN

| ion formed | atom | deprotonation enthalpy (eV) |
| --- | --- | --- |
| C#CCS(=O)(=O)[N-]CCN | N | 14.755 |
| C#C[CH-]S(=O)(=O)NCCN | C | 15.133 |
| [C-]#CCS(=O)(=O)NCCN | C | 15.613 |

C#CCS(=O)(=O)NCCO

| ion formed | atom | deprotonation enthalpy (eV) |
| --- | --- | --- |
| C#CCS(=O)(=O)[N-]CCO | N | 14.591 |
| C#C[CH-]S(=O)(=O)NCCO | C | 14.971 |
| [C-]#CCS(=O)(=O)NCCO | C | 15.489 |

C#CCS(=O)(=O)NCCl

| ion formed | atom | deprotonation enthalpy (eV) |
| --- | --- | --- |
| C#C[CH-]S(=O)(=O)NCCl | C | 15.023 |
| [C-]#CCS(=O)(=O)NCCl | C | 15.577 |

C#CCS(=O)(=O)NCO

| ion formed | atom | deprotonation enthalpy (eV) |
| --- | --- | --- |
| C#CCS(=O)(=O)[N-]CO | N | 14.664 |
| C#C[CH-]S(=O)(=O)NCO | C | 14.965 |
| C#CCS(=O)(=O)NC[O-] | O | 15.169 |
| [C-]#CCS(=O)(=O)NCO | C | 15.585 |

* * *

## Bond dissociation enthalpies, computed (isolated molecules, 298.15 K, some bonds left out, ±0.6 kcal/mol)

### CNc1c(C(=O)Nc2cccc(O[Si](C)(C)C)c2)cnnc1Br

| bond | radicals formed | bond dissociation enthalpy (kcal/mol) |
| --- | --- | --- |
| C-N | [CH3] + C[Si](C)(C)Oc1cccc(NC(=O)c2cnnc(Br)c2[NH])c1 | 72.8 |
| C-N | C[NH] + C[Si](C)(C)Oc1cccc(NC(=O)c2[c]c(Br)nnc2)c1 | 102.0 |
| C-C | CNc1[c]cnnc1Br + C[Si](C)(C)Oc1cccc(N[C]=O)c1 | 96.0 |
| C-N | CNc1c([C]=O)cnnc1Br + C[Si](C)(C)Oc1cccc([NH])c1 | 82.8 |
| C-O | CNc1c(C(=O)Nc2c[c]ccc2)cnnc1Br + C[Si](C)(C)[O] | 114.4 |
| O-Si | CNc1c(C(=O)Nc2cccc([O])c2)cnnc1Br + C[Si](C)C | 104.2 |
| C-Si | CNc1c(C(=O)Nc2cccc(O[Si](C)C)c2)cnnc1Br + [CH3] | 94.7 |
| C-Br | CNc1[c]nncc1C(=O)Nc1cccc(O[Si](C)(C)C)c1 + [Br] | 71.4 |
| C-H | [CH2]Nc1c(C(=O)Nc2cccc(O[Si](C)(C)C)c2)cnnc1Br + [H] | 92.7 |
| N-H | C[N]c1c(C(=O)Nc2cccc(O[Si](C)(C)C)c2)cnnc1Br + [H] | 95.0 |
| N-H | CNc1c(C(=O)[N]c2cccc(O[Si](C)(C)C)c2)cnnc1Br + [H] | 97.2 |
| C-H | CNc1c(C(=O)Nc2[c]ccc(O[Si](C)(C)C)c2)cnnc1Br + [H] | 114.2 |
| C-H | CNc1c(C(=O)Nc2c[c]cc(O[Si](C)(C)C)c2)cnnc1Br + [H] | 112.8 |
| C-H | CNc1c(C(=O)Nc2cc[c]c(O[Si](C)(C)C)c2)cnnc1Br + [H] | 115.4 |
| C-H | [CH2][Si](C)(C)Oc1cccc(NC(=O)c2cnnc(Br)c2NC)c1 + [H] | 101.3 |
| C-H | CNc1c(C(=O)Nc2[c]c(O[Si](C)(C)C)ccc2)cnnc1Br + [H] | 112.1 |
| C-H | CNc1c(C(=O)Nc2cccc(O[Si](C)(C)C)c2)[c]nnc1Br + [H] | 110.5 |

### O=C=C(CCF)C1CCC1

| bond | radicals formed | bond dissociation enthalpy (kcal/mol) |
| --- | --- | --- |
| C-C | O=C=[C]C1CCC1 + [CH2]CF | 89.2 |
| C-C | [CH2]C(=C=O)C1CCC1 + [CH2]F | 80.1 |
| C-F | [CH2]CC(=C=O)C1CCC1 + [F] | 112.8 |
| C-C | O=C=[C]CCF + [CH]1CCC1 | 91.2 |
| C-H | O=C=C([CH]CF)C1CCC1 + [H] | 88.5 |
| C-H | O=C=C(C[CH]F)C1CCC1 + [H] | 99.4 |
| C-H | O=C=C(CCF)[C]1CCC1 + [H] | 89.5 |
| C-H | O=C=C(CCF)C1[CH]CC1 + [H] | 100.7 |
| C-H | O=C=C(CCF)C1C[CH]C1 + [H] | 100.3 |

Keep only the lines above with "CCN".

C#CCS(=O)(=O)NCCN
| C#CCS(=O)(=O)[N-]CCN | N | 14.755 |
| C#C[CH-]S(=O)(=O)NCCN | C | 15.133 |
| [C-]#CCS(=O)(=O)NCCN | C | 15.613 |

This is the base value of the neuron, the zero point.
-- part contents for background part 29
----- text -----
This is where you enter the transformation function. It should be in the form: "put X into Y", where X be modified, like x+3 or (5*x)-3.
-- part contents for background part 30
----- text -----
This is the value the neuron gives to it's connections.
-- part contents for background part 31
----- text -----
This is where the neuron stores the values it recieves from other neurons.
-- part contents for background part 32
----- text -----
This is where the connections are listed. Connections are added using the "Connect" button. Connections are removed by deleting them from this field and removing thier corresponding strength.
-- part contents for background part 33
----- text -----
This is where the strengths for the connections are listed. They can be defined by simply typing the value in the corresponding row after the connection has been defined.
-- part contents for background part 34
----- text -----
The space is used to title a neuron.
-- part contents for background part 35
----- text -----
This displays the card id, which is useful in identifing connections.
When you create a new neuron, it is automatically entered.
-- part contents for background part 36
----- text -----
This button adds a new neuron to the stack.
-- part contents for background part 37
----- text -----
This clears ALL the Input and Output values from the network.
-- part contents for background part 38
----- text -----
This runs the network for a specified number of cycles.
-- part contents for background part 39
----- text -----
Press this button to enter the connection once you are at the neuron you want to connect to.
-- part contents for background part 40
----- text -----
Use this button to start the connection process. After pressing this button, move to the card you want to connect to and press the "Confirm Connect" buttton, or press "Cancel Connect" to cancel the connection.
-- part contents for background part 41
----- text -----
Press this button if you want to cancel the connecting process.
-- part contents for background part 42
----- text -----
This pops the last card in the stack.
-- part contents for background part 43
----- text -----
This finds a specified string.
-- part contents for background part 44
----- text -----
This goes to the next neuron.
-- part contents for background part 45
----- text -----
This goes to the prev. neuron.
-- part contents for background part 27
----- text -----
This stack is the documentation for the Neural Network Construction Stack (NNCS). The Neural Network Construction Stack allows a user to easily build and run a simulation of a neural network in Hypercard.
For "the rest of us", a neural network simulation is a collection of hypothetical neurons and the connections among them. The neurons pass information among themselves in much the same way that the neurons in our brain pass information. The neurons in our brain pass information as packets of chemicals called neurotransmitters. For simulation purposes we portray the amount and type of neurotransmitter that flows between neurons as numbers.
Each neuron in the NNCS can be characterized by a level of activity analogous to the firing rate of real neurons. The connection between two neurons (a synapse) is a one-way connection that can be characterized by a coupling strength. The coupling strength dictates how and how much of the activation of one neuron (the presynaptic neuron) is passed on to the other neuron (the postsynaptic neuron). In particulur, the amount of neurotransmitter passed across the synapse is determined as follows.
neurotransmitter =
presynaptic firing rate X
coupling strength.
The activity in the postsynaptic neuron is a function of the total amount of neurotransmitter that it receives and some preset resting level of activity. (This function is called the transformation function.) Synapses with positive coupling strengths are therefore excitatory since they add activation to the postsynaptic neuron. Synapses with negative coupling strengths are inhibitory since they subtract activation in the postsynaptic neuron.
The NNCS uses discrete cycles to represent time. In this system, each neuron has two activity levels. An input level that collects neurotransmitter on the current cycle, and an output cycle that represents firing rate on the previous cycle. The cycle of events on each cycle is as follows.
1. Presynaptic output levels are multiplied by coupling strengths and accumulated in postsynaptic input levels.
2. The transformation function is applied to the input value in each neuron.
3. For each neuron, the transformation result is placed in the output level.
Well, there's the basics of this simulation, use this help card to learn how to build your own neural network simulations. All you have to do is click on Any part of this card, and an explanation of it will come up. To show/hide the documentation click on the "Show Doc's" button. To make a simulator stack or to get an explanantion of the included sample, click on the "Info" button. Enjoy!
To print out these directions choose print report, with only the Neural Network Directions field selected, and the print card names disabled. To print out a Neural Network, choose Print Report with the print in rows option and the print card names disabled.
For questions, comments, or problems I may be reached at the following address:
Larry Halff
4918 N. 33rd Rd.
Arlington, VA 22207
GEnie: LHalff
Although this stack is free, it is copyrighted and may not be sold or distributed in any commercial packeage without prior consent of the author (except for electronic bullten boards with a membership fee, or user's groups with a resonable duplication fee).